Need a part time cleaner.
I am looking for a part time cleaner. 2-3 days a week with the possibility of full time work later. For more information please call: 416-831-57131
Toronto (GTA)
19h 4m
WORK _for young man Mississuaga
We will employ a young man aged 20-35 (to be trained) for an export warehouse / automotive industry / and others in Mississauga (GTA). Required: driving license / English language willingness to work, resourcefulness. Basic forklift operation is welcome. Permanent work / full time possibility of cash payment. Interested parties please call 6478880611
Toronto (GTA)
Helper needed
I will hire a worker for waterproofing, grading, sod and excavation. Experience required. Mirek 416-833-7934
Toronto (GTA)
I will hire an employee
I will hire an employee to help with small bathroom renovationsCell 
Toronto (GTA)
Praca przy remontach
Potrzebny z kilkuletnim doswiadczeniem przy remontach, trymy, instalacje podlog, plastrowanie itp. Firma ogolnobudowlana okolice Oakville, Burlington. Stala Praca 4168232505
Toronto (GTA)
Family Restaurant and Bar is looking for an experienced Bartender
Family Restaurant and Bar (401/Dixie Area) is looking for an experienced Bartender (Smart Serve Certified) for evening shifts (4pm-1am).F/T P/T. Must be energetic, punctual and have good communication skills Send resume to or TEXT 416-569-4122
Toronto (GTA)
WORK IN A STORE - salesperson
Flooring and furniture store is hiring for full and part time positions. Starting immediately. Mississauga Dundas and Winston Churchill. (Next to Starsky 2) 4164545892
Toronto (GTA)
Work on Metal and flat roofs. We are looking for an employee or helper. Full Time 4379255525 Robert
Toronto (GTA)
I will hire a tiler
I will employ a tiler with experience in Canada, work on the subdivision, phone number 416-875-8143
Toronto (GTA)
painter's assistant needed
I will hire a painter's assistant required experience in : rolling walls, pasting, applying calking ,sending, general preparation for painting. Please call 6478653691
Toronto (GTA)
Hello. I am looking for a licensed plumber to do a commercial job in
Hello. I am looking for a licensed plumber to do a commercial job in Peterborough. Please respond to phone number for more info. Thank you. Gustavo 416 277 6774
Toronto (GTA)
Work for the factory
Job offer for a factory in oakville. erick walder (647) 765-2209 please text me with your name and surname I will call you back. Thank you
Toronto (GTA)
The article is interrupted here by numbers from a calculation:
'''
Proton affinities (computed, gas phase, 298.15 K, from a machine-learned potential, ±2 kJ/mol):

C=Cc1cnc(NC(C)=O)nc1:

ion formed: atom | proton affinity (kJ/mol)
C=Cc1cnc(NC(C)=[OH+])nc1: O | 937.2

C=Cc1cnc(O)nc1:

C=Cc1cnc(O)[nH+]c1: N | 906.9
C=Cc1cnc([OH2+])nc1: O | 740.5

C=Cc1cnc(OC(C)=O)nc1:

C=Cc1cnc(OC(C)=O)[nH+]c1: N | 920.9

C=Cc1cnc(SC)nc1:

C=Cc1cnc(SC)[nH+]c1: N | 921.7
C=Cc1cnc([SH+]C)nc1: S | 826.0

C=Cc1cnc([N+](=O)[O-])nc1:

C=Cc1cnc([N+](=O)[O-])[nH+]c1: N | 852.7

C=Cc1cncnc1:

C=Cc1cnc[nH+]c1: N | 899.3

C=Cc1ncc(Br)cn1:

C=Cc1ncc(Br)c[nH+]1: N | 894.3

C=Cc1ncc(C(C)C)cn1:

C=Cc1ncc(C(C)C)c[nH+]1: N | 933.4

C=Cc1ncc(C(F)(F)F)cn1:

C=Cc1ncc(C(F)(F)F)c[nH+]1: N | 878.8

C=Cc1ncc(C(N)=O)cn1:

C=Cc1ncc(C(N)=O)c[nH+]1: N | 906.7
C=Cc1ncc(C(N)=[OH+])cn1: O | 859.7

C=Cc1ncc(CN)cn1:

C=Cc1ncc(CN)c[nH+]1: N | 939.8
C=Cc1ncc(C[NH3+])cn1: N | 891.9

C=Cc1ncc(CO)cn1:

C=Cc1ncc(CO)c[nH+]1: N | 933.4
C=Cc1ncc(C[OH2+])cn1: O | 770.2
'''
(end of the data)
Professionals in folding stairs/poreczy
I will hire experienced people for part time or full time, to work on assembling and preparing stairs and railings. SIN required. Tel. 416 835 7452
Toronto (GTA)
Experienced Cabinet Maker Wanted!!
I will employ experienced carpenters, experience in cutting and assembling cabinets required. Tel: 905. 617. 7738
Toronto (GTA)
Saxophonist, playing a variety of tunes from Jazz classics to pop and rock hits. Hire a saxophone player to play background music at your wedding ceremony, restaurant, festival or corporate event, X-mass parties.
Toronto (GTA)
House Cleaning Hamilton - taken
Hey, I'm looking for a woman to work with a fairly new, developing cleaning service in the Hamilton area. I have a steady stream of clients and it's time to hire some help. If you're interested in gradually moving into part-time with the possibility of full-time, write to me :) 647-509-7984
Toronto (GTA)
I will hire a guy with a driving license and willingness to work From Mississauga
I am looking for an employee with a driving license and willingness to work in glass and doors From Mississauga
Toronto (GTA)
I am looking for a lady to clean houses in Scarborough for part time.
I am looking for a cleaning lady who lives in Scarborough for a part time job . Please contact me in my cell phone 416-827-9627 Thank you
Toronto (GTA)
Haircut student graduated from Marca College I offer service in my home (separate entrance) to gain more experience for the exam, women's and men's cuts and color. Very low prices. For more information please call 647 334 6588 Brampton West
Toronto (GTA)
Young girls needed
Young girls needed to work in a Polish restaurant in Etobicoke, contact number 416 8739494
Toronto (GTA)